Notices of Liability
Business, Mask, Jab, Testing etc

Protect yourself, your job and your children
Personal liability is a critical weapon in this war against individual rights and freedoms. Canadians have inalienable rights. We have a Constitution and a Charter of Rights and Freedoms, plus the Rule of Law. If you do not want to lose your rights then you need to take action to protect them by holding those who are violating your rights, personally liable.
No Order or government mandates supersede YOUR guaranteed right to work; assemble; worship; or see your family or loved ones; nor to force you to have anything stuck into any part of your body without your 100% consent. If you do not want to lose your rights then you must not concede, comply or give in to this tyranny.
To assist you, Action4Canada has created the following Notices of Liability and non-consent form to protect you and your family from a government that is out of control.
Click on these links to jump directly to each Notice of Liability section:
- Remove Pornographic Books and Radical LGBTQ Learning Resources
- NEW: SMART/15 Minute Cities
- Wins: Personal Testimonies From Serving the NOLs
- Masks
- COVID Testing
- Healthcare
- Children/Students
- Employees
- Businesses
- Media
- Elected/Appointed Officials, Church Leaders and Administrators
- Premiers and Health Officials
- NEW: Mobility Rights/Travel
- NOL Further Response Letter Templates
Pasted in at this point: calculated results
Relaxed crystal structures (calculated, ±0.04 eV/atom)

Na4MgTi3P6O24
Space group P1 (No. 1), 114 atoms in the conventional cell
Cell: a = 8.594 Å, b = 8.611 Å, c = 21.551 Å, α = 89.91 °, β = 89.91 °, γ = 60.08 °
Na: neighbours 6 to 8 O at 2.24–3.04 Å
Mg: neighbours 6 O at 1.96–2.27 Å
Ti: neighbours 6 O at 1.83–2.06 Å
P: neighbours 4 O at 1.48–1.59 Å
O: neighbours 1 P at 1.48–1.59 Å, 0 to 1 Mg at 1.96–2.27 Å, 0 to 3 Na at 2.24–3.04 Å, 0 to 1 Ti at 1.83–2.06 Å
Volume 460.7 Å³ per formula unit, formation energy -2.793 eV/atom

HgMnC4N4S4
Space group I-4 (No. 82), 28 atoms in the conventional cell
Cell: a = 11.318 Å, c = 4.170 Å
Mn ×2 at 0.5000 0.0000 0.7500; neighbours 4 N at 2.07 Å
Hg ×2 at 0.5000 0.5000 0.5000; neighbours 4 S at 2.57 Å
C ×8 at 0.2663 0.0851 0.1308; neighbours 1 N at 1.17 Å, 1 S at 1.65 Å
S ×8 at 0.1450 0.1323 0.3083; neighbours 1 C at 1.65 Å, 1 Hg at 2.57 Å
N ×8 at 0.3535 0.0530 0.0093; neighbours 1 C at 1.17 Å, 1 Mn at 2.07 Å
Volume 267.1 Å³ per formula unit, formation energy 0.071 eV/atom

Np2SO9
Space group Pnma (No. 62), 48 atoms in the conventional cell
Cell: a = 15.837 Å, b = 6.898 Å, c = 6.480 Å
Np ×4 at 0.6011 0.7500 0.6902; neighbours 7 O at 1.82–2.46 Å
Np ×4 at 0.8430 0.7500 0.9590; neighbours 8 O at 1.83–2.72 Å
S ×4 at 0.4362 0.7500 0.0752; neighbours 4 O at 1.46–1.48 Å
O ×4 at 0.4958 0.7500 0.5750; neighbours 2 Np at 1.83–2.43 Å
O ×4 at 0.7086 0.7500 0.7887; neighbours 2 Np at 1.82–2.40 Å
O ×8 at 0.8481 0.4856 0.9348; neighbours 2 Np at 1.83–2.46 Å
O ×4 at 0.5246 0.7500 0.0111; neighbours 1 S at 1.46 Å, 1 Np at 2.41 Å
O ×8 at 0.4191 0.5815 0.2100; neighbours 1 S at 1.48 Å, 2 Np at 2.40–2.72 Å
O ×4 at 0.3788 0.7500 0.8988; neighbours 1 S at 1.46 Å, 1 Np at 2.39 Å
O ×4 at 0.7662 0.7500 0.1707; neighbours 1 Np at 1.83 Å
Volume 177.0 Å³ per formula unit, formation energy -2.388 eV/atom
- NOL Flyers
- I Care Card
- Videos of NOLs being served
NOTE: You do not need a lawyer to serve a Notice of Liability.
Fill in the top of the NOL with the name of the person you are serving, sign and date the bottom, keep a copy, and either deliver personally or send by registered mail.
Watch the video below for help with finding and using the Action4Canada Resources:
NOL to Remove Pornographic Books and Radical LGBTQ Learning Resources
SMART /15 Minute Cities
Mask NOL – Adults, Youth and Children
Did you know that there is no law in Canada that legislates you must wear a mask. There is no law because the government cannot interfere with your RIGHT to breathe freely. Therefore, use the following NOL to serve your employer, a store owner, your child’s school, etc. today!
- NEW Nov 2022: Unlawful Masking of Children – use this cover letter to serve along with the Notice of Liability – Student Mask/Covid Notice to Educators to prevent further mask mandates being implemented.
- Notice of Liability against Masks – Adults, Children, & Youth
COVID Testing
- Notice of Liability Against Forced Covid Testing
- NEW: Notice of Liability Against Rapid Antigen Tests
Right to REFUSE Covid Testing. It is unlawful to force anyone to undergo a medical procedure. Testing is a medical procedure.
- Warning Letter: English version | French version
Print off and attach to your medical card to advise medical professionals of your wishes should you need hospital care.
We have a duty to protect the public and minors from this harmful, deadly, injection. This NOL should also be used if you have to go to the hospital for surgery or any other treatment. Make sure you give it to a Nurse/Doctor to attach to your file.
Serve a pharmacist – Save a Life:
Letter for healthcare professionals to send to their professional college’s registrar.
This page has a list of A4C documents that you can use in Medical Situations
BC Medical Section 9 Representation Agreement: Hospitals and Care Homes across Canada have been prohibiting access to loved ones after being admitted. Fill in and present the Section 9 Representation Agreement to ensure you can be physically present to help make decisions and oversee the care of your loved one. Applies in BC only.
PROTECT MINORS – **Do not give the NOL to your child to serve. Follow the instructions provided.
- Revised Nov 2022: Parent/Child Notice of Liability (for parents & citizens concerned about minors)
- Revised Nov 2022: Post Secondary Student Notice of Liability
- Revised Nov 2022: Minors: Sports/Performing Arts
Student Mask/Covid Notice Non-Consent NOL to Educators
- NEW Nov 2022: Unlawful Masking of Children – use this cover letter to serve along with the Notice of Liability – Student Mask/Covid Notice to Educators if you are a parent/caregiver OR a concerned citizen, to prevent further mask mandates being implemented.
If anyone is disregarding the Notice of Liability and interfering with education, extra-curricular activities or essential or non-essential services then use the following letter to inform them they will be held ‘personally’ liable for any loss of income, damages and/or injury you suffer as a result of their actions. You are not addressing them in their capacity as an educator, business owner or coach but as a citizen who is committing indictable offenses. Any post-secondary student being prohibited from attending school is missing out on future income and should be included in your claim.
NEW: Drop the Mic Letter – Include with the Notices of Liability
Additional Vax Mandate Letter of Response
NEW: Notice of Liability to Remove Pornographic Books and Radical LGBTQ Learning Resources
(a data listing from elsewhere)
/*
Relaxed crystal structures (calculated, ±0.03 eV per atom)

### BaTiS6O21
Space group P2_1/c (No. 14), 116 atoms in the conventional cell
Cell: a = 7.068 Å, b = 12.851 Å, c = 18.068 Å, β = 93.55 °
Ba ×4 at 0.5588 0.7445 0.0092; neighbours 9 O at 2.70–2.86 Å
Ti ×4 at 0.7997 0.1336 0.2536; neighbours 6 O at 1.90–1.95 Å
S ×4 at 0.9476 0.1969 0.0939; neighbours 4 O at 1.41–1.62 Å
S ×4 at 0.7159 0.0196 0.0978; neighbours 4 O at 1.42–1.61 Å
S ×4 at 0.4332 0.2674 0.2684; neighbours 4 O at 1.40–1.62 Å
S ×4 at 0.7600 0.3579 0.3377; neighbours 4 O at 1.41–1.62 Å
S ×4 at 0.7148 0.0066 0.3998; neighbours 4 O at 1.42–1.61 Å
S ×4 at 0.1053 0.0481 0.3772; neighbours 4 O at 1.41–1.62 Å
O ×4 at 0.7386 0.0261 0.1802; neighbours 1 S at 1.49 Å, 1 Ti at 1.94 Å
O ×4 at 0.9370 0.1968 0.1760; neighbours 1 S at 1.49 Å, 1 Ti at 1.93 Å
O ×4 at 0.7383 0.9158 0.0733; neighbours 1 S at 1.42 Å, 1 Ba at 2.76 Å
O ×4 at 0.9037 0.0765 0.0719; neighbours 2 S at 1.61 Å
O ×4 at 0.5556 0.0775 0.0695; neighbours 1 S at 1.42 Å, 1 Ba at 2.79 Å
O ×4 at 0.8013 0.2591 0.0595; neighbours 1 S at 1.42 Å, 1 Ba at 2.76 Å
O ×4 at 0.8357 0.2532 0.3172; neighbours 1 S at 1.50 Å, 1 Ti at 1.93 Å
O ×4 at 0.5559 0.1974 0.2247; neighbours 1 S at 1.51 Å, 1 Ti at 1.95 Å
O ×4 at 0.4064 0.2221 0.3393; neighbours 1 S at 1.43 Å, 1 Ba at 2.75 Å
O ×4 at 0.5700 0.3675 0.2828; neighbours 2 S at 1.62 Å
O ×4 at 0.7005 0.3550 0.4116; neighbours 1 S at 1.43 Å, 1 Ba at 2.78 Å
O ×4 at 0.1356 0.2100 0.0729; neighbours 1 S at 1.41 Å, 1 Ba at 2.76 Å
O ×4 at 0.2768 0.3060 0.2251; neighbours 1 S at 1.40 Å
O ×4 at 0.8752 0.4405 0.3162; neighbours 1 S at 1.41 Å
O ×4 at 0.0292 0.0840 0.3019; neighbours 1 S at 1.50 Å, 1 Ti at 1.90 Å
O ×4 at 0.9353 0.9734 0.4022; neighbours 2 S at 1.61 Å
O ×4 at 0.6756 0.0429 0.3220; neighbours 1 S at 1.49 Å, 1 Ti at 1.95 Å
O ×4 at 0.6248 0.9108 0.4135; neighbours 1 S at 1.42 Å, 1 Ba at 2.70 Å
O ×4 at 0.6939 0.0895 0.4510; neighbours 1 S at 1.42 Å, 1 Ba at 2.80 Å
O ×4 at 0.2592 0.9797 0.3714; neighbours 1 S at 1.41 Å
O ×4 at 0.1200 0.1321 0.4288; neighbours 1 S at 1.43 Å, 1 Ba at 2.86 Å
Volume 409.5 Å³ per formula unit, formation energy -52.13 eV per formula unit

---

### Ba3V2S4O3
Space group P6_3 (No. 173), 24 atoms in the conventional cell
Cell: a = 10.105 Å, c = 5.906 Å
Ba ×6 at 0.3779 0.0680 0.8286; neighbours 3 O at 2.70–3.03 Å, 6 S at 3.05–4.08 Å
V ×2 at 0.6667 0.3333 0.1858; neighbours 3 O at 1.70 Å, 1 S at 2.21 Å
V ×2 at 0.0000 0.0000 0.5688; neighbours 6 S at 2.47 Å
S ×2 at 0.3333 0.6667 0.0594; neighbours 1 V at 2.21 Å, 6 Ba at 3.23–4.08 Å
S ×6 at 0.1752 0.2120 0.8182; neighbours 2 V at 2.47 Å, 4 Ba at 3.05–3.39 Å
O ×6 at 0.4695 0.6316 0.5830; neighbours 1 V at 1.70 Å, 3 Ba at 2.70–3.03 Å
Volume 261.2 Å³ per formula unit, formation energy -28.27 eV per formula unit

---

### BaZnSO
Space group Cmcm (No. 63), 16 atoms in the conventional cell
Cell: a = 3.945 Å, b = 12.815 Å, c = 6.079 Å
Ba ×4 at 0.0000 0.6074 0.7500; neighbours 4 O at 2.85 Å, 5 S at 3.21–3.87 Å
Zn ×4 at 0.5000 0.5981 0.2500; neighbours 2 O at 1.97 Å, 2 S at 2.33 Å
S ×4 at 0.0000 0.6948 0.2500; neighbours 2 Zn at 2.33 Å, 5 Ba at 3.21–3.87 Å
O ×4 at 0.0000 0.0000 0.5000; neighbours 2 Zn at 1.97 Å, 4 Ba at 2.85 Å
Volume 76.8 Å³ per formula unit, formation energy -8.57 eV per formula unit

---

### BaSb3O6
Space group P2_1/c (No. 14), 40 atoms in the conventional cell
Cell: a = 8.440 Å, b = 5.436 Å, c = 14.693 Å, β = 91.91 °
Ba ×4 at 0.0608 0.2439 0.3883; neighbours 10 O at 2.69–3.12 Å
*/
Visit the Workers Unite page for step by step instructions on how to serve your employer/union and educate yourself on your rights and how to maintain your employment.
If all else fails…it is time to file criminal charges. Remember, you are not going after anyone in their capacity as an employer or union rep but as a citizen who is in violation of the criminal code and your guaranteed protected Constitutional rights.
David Lindsay’s E-book on how to file criminal charges against other citizens, “The Annotated Criminal Code Procedure in Canada,” is available by emailing David at [email protected]
Go to the Empower Hour page and listen to Oct. 13 and Oct. 27, 2021 for further instructions.
The media need to be held personally liable for the deception and distortion of facts, that they have perpetrated on the public regarding the withholding of information and/or promotion of hate speech including but not limited to, the harms of masking, lockdowns, social distancing, PCR testing, the experimental injections (“vaccines”) as well as the targeted attacks against any dissenting voice, including medical professionals.
Elected/Appointed Officials,
Church Leaders and Administrators
AGAINST Elected/Appointed Officials,
Church Leaders and Administrators (EG. Care Homes, Etc)
Premiers & Health Officials
If you are a church leader, business owner, educator, medical professional, law enforcement or firefighter…. Sign and send one of the following notices to your Premier and Provincial Health Officer advising them that you will no longer comply with Orders that are unlawful, irrational, causing harm, and in violation of the Constitution and Charter of Rights and Freedoms.
Mobility Rights
Every citizen has the Guaranteed right to travel in Canada. The right to enter, remain and leave Canada.
Further Response Letter Templates
Have you served a Notice of Liability and are now engaging in follow up conversation with Elected Officials, government officials, unions, educators or employers and wondering how to write a letter?
Then this page is for you. Action4Canada has also been engaging in letter writing and we have creative templates as examples for you to use to craft your own letter.
Notice of Liability Flyers
I Care Card
NEW: Occupational Health & Safety Legislation: In relation to Workplace Violence and Harassment Canada.
Fill out this I Care Card to report potential hazards or events of objectionable or unwelcome conduct, comments, threats, bullying, physical and psychological harm.
Action4Canada accepts no responsibility or liability for any harms or losses that occur as result of delivering this notice. If you do not agree to these terms then please do not use this notice. We do not make any representations or warranties about the potential consequences of delivering this Notice of Exemption/Non-Consent (eg. removal of child from a private school). A parent/legal guardian must decide what is in the best interest of their child.
Legal Action Updates
Review the details of A4C’s ongoing legal action against the BC and federal government in response to their unlawful, egregious, and overreaching response to so-called Covid-19.
NOL Wins: Testimonials

Review some of the personal testimonies from people who successfully served the NOL’s. From getting masks off their children to removing ‘vax’ stations at schools to 45,000 teachers and school staff in BC keeping their jobs and never being put on unpaid leave.
BREAKING NEWS: Most CENSORED paper on EARTH – The Lancet-Censored “SUDDEN DEATH” COVID-19 Vaccine Autopsy Paper” has been peer reviewed and published!!
NOLs in Action